Wednesday, April 25, 2012

Are you a cycloterrorist?

I spent the last weekend in NYC (Manhattan) and, man, this is the city of bikers. They are everywhere! The most striking however, was the number of electric bicycles I have seen. Which is interesting, given the fact that they are... illegal.
 Electric delivery bike in NYC (Source: WSJ, photo by Michael Nagle)

Apparently, these vehicles used mainly by restaurant delivery men, are too fast and too... quiet (i.e. too stealthy) causing too much disruption in city traffic. NYC pretty much banned them considering their riders "cycloterrorists".

Then I read another opinion on how cyclists like to execute their rights on the road with no regard to other vehicles (i.e. cars). They ride two abreast on narrow roads preventing cars from passing them, they take too much space on the road (i.e. ride too far away from the curb) or they try to stay on the road at all cost in a heavy morning traffic while right next to them is a perfectly safe, wide sidewalk. It looks like those type of cyclists are being called "cycloterrorists" now as they disturb traffic flow. From drivers' perspective they are just a slow-moving obstacle, like an excavator (With the difference that no driver would ever want to crash into an excavator, while some of them would happily hit a cyclist). From bikers' point of view, they just do what the law requires and allows them to do.

I guess a little courtesy on both sides would be welcomed.

I do not think about myself as a cycloterrorist. I usually stay more to the right (Maybe I am not brave enough), I let cars pass by me, I stop on all red lights and I don't trample pedestrians on sidewalks. But what about you? Are you a cycloterrorist?

Thursday, April 19, 2012

Bike paths around the world

(a table of results from elsewhere)
=====
Calculated bond strengths (isolated molecules, 298.15 K, machine-learned potential, ±0.5 kcal/mol):

**CSc1cc(O)n[nH]1**

bond	radicals formed	bond dissociation enthalpy (kcal/mol)
C-H	CSc1[c]c(O)n[nH]1 + [H]	121.8
C-O	CSc1c[c]n[nH]1 + [OH]	116.2
C-H	[CH2]Sc1cc(O)n[nH]1 + [H]	94.8
C-S	C[S] + Oc1c[c][nH]n1	92.0
N-H	CSC1=CC(O)=N[N]1 + [H]	91.9
O-H	CSc1cc([O])n[nH]1 + [H]	86.6
C-S	[CH3] + Oc1cc([S])[nH]n1	62.1

**C=C(C)c1ccncc1**

bond	radicals formed	bond dissociation enthalpy (kcal/mol)
C-C	C=[C]C + [c]1ccncc1	112.3
C-H	C=C(C)c1[c]cncc1 + [H]	112.3
C-H	[CH]=C(C)c1ccncc1 + [H]	111.7
C-H	C=C(C)c1c[c]ncc1 + [H]	107.3
C-C	C=[C]c1ccncc1 + [CH3]	94.2
C-H	[CH2]C(=C)c1ccncc1 + [H]	88.4

**N#CC(Cl)Cl**

bond	radicals formed	bond dissociation enthalpy (kcal/mol)
C-C	[C]#N + Cl[CH]Cl	105.3
C-H	N#C[C](Cl)Cl + [H]	86.7
C-Cl	N#C[CH]Cl + [Cl]	66.2

-----

**Calculated enthalpies of isomers of C9H14O3 (gas phase, 298.15 K, ±0.2 kcal/mol)**

| isomer | relative enthalpy (kcal/mol) |
| --- | --- |
| C=CO[C@H](/C=C/CO)CC(C)=O | 0.0 |
| C=CO[C@H](/C=C\CO)CC(C)=O | 0.2 |

-----

## Dissociation curves of CNC(C)=O and OC=O, O···H, computed (isolated molecules, molecules kept rigid in the shapes that they have in contact, zero with the same shapes far apart, from a machine-learned potential, ±0.4 kJ/mol)

distance (Å),energy (kJ/mol)
1.22,-18
1.42,-71
1.62,-82
1.82,-77
2.02,-66
2.32,-49
2.62,-36
3.12,-22
3.62,-14
4.62,-6
5.62,-3
7.62,-1
=====
-- end --

 WIN! in New York

 WIN! in Montreal

 WIN! in Barcelona

 WIN! in Bogota

WIN! in Bordeaux

WIN! in Paris

WIN! (somewhere in Europe)

 FAIL! in Ljubljana

 FAIL! in... Amsterdam (?)
FAIL! (somewhere in Bulgaria)

FAIL! (somewhere in Bulgaria)

FAIL! (somewhere in Bulgaria)

 FAIL! (somewhere in Bulgaria)

FAIL! (somewhere in Poland)

FAIL! (somewhere in Europe)

All these pictures are not mine. I found them everywhere on the net for your entertainment.

Monday, April 16, 2012

Tell me why you don't like Mondays?

I had an amazing commute this morning - so quick, so easy, so light. All that despite the heat of over 31C (88F) that we are suppose to get later today. Yes, it was getting hot, but the morning breeze kept me cool and I could tell that the car traffic was much lighter (Could this be because of today's Boston Marathon?).
I knew that somehow my ride was faster than normal since in places where I usually crawl in the 2nd gear of my Nexus hub, today I was in the 3rd. Now I keep wondering how was that possible. Could this be the warm weather and the feel of summer that gave me an energy boost? Or was it just the reverse case of Mondays. Usually, people hate Mondays since it means that the weekend is over and it's time to go back to work. For me, it's quite different. Since I rarely find time to ride my bike on weekends, Monday morning is the time I can hop on a bike with freshly charged "batteries" - my restored energy reserves. I probably wouldn't feel that way if I had to sit in the morning traffic. One more positive thing about cycling, I guess.

Wednesday, April 11, 2012

Honest e-cards

Ever heard of Well, this one seems to be perfectly appropriate:
But since you may noticed that I usually try to balance my opinion, I don't want motorists to think that I don't share their pain at the pump:

Friday, April 6, 2012


Unpleasant surprise was waiting for me yesterday on my way back from work. Apparently, there is some work going on now on the Minuteman Bikeway in Lexington. Part of the trail is closed for bike traffic, which essentially forces bikers to ride on always-busy Massachusetts Ave instead. Since I didn't feel like merging with car traffic again, I have to admit I decided to further "investigate" this problem and ignore the warning. I wasn't alone. Most bikers didn't seem to care and were riding this way as usual (as you can tell from the picture below):
It turned out that two spots on the trial had a new asphalt in place and it looked like perhaps some pipes running across the path were replaced. Fortunately, the part of the Bikeway in Arlington was free of any obstacles and I could get home quickly.

Thursday, April 5, 2012

Rule #7 - You will have your bike inspected

Bike service (What is he doing, BTW?) (Source: Shutterstock)

I know you would like to be entertained so here is something that may make you laugh. I already wrote about the most absurd, in my opinion, ideas for cycling laws. They were:
1. Cyclists should pay a "road tax"
2. Mandatory insurance
3. Bicycle license plates
4. Mandatory helmets
5. Move all bikes off the streets
6. Signal all pothole-evasive maneuvers

Today, I would like to add #7 to this list. This invention came recently from the country of my origin. Maciej Mroczek, one of Polish MPs, suggested a law (read in Polish) that would require all bicycles to undergo an annual technical inspection. His reasoning is that since all road vehicles are required to obey this law, bicycles should not be excluded.

I am not sure if he thought about the consequences, should such law become real. Bicycle inspections would require a national bicycle registration system and this is not going to be cheap. In fact, given the price of an average bicycle, registration fees would have to be low and it is unlikely that all cyclists would even bother to register their bicycles (Unless it is strictly enforced, which again, generates more costs). Any income from such fees would be negligible compared to the cost of the system. This absurd law would not make anyone happy except, maybe, bike store owners as they would get more business.

-- numbers from a calculation --
____________
# Computed conformers of C[C@@H](F)CC#N (gas phase, atoms numbered as in the SMILES, hydrogens last, ±0.4 kJ/mol)

conformer: shape; relative energy (kJ/mol)
1: C1-C2-C4-C5 66°; 0.00
2: C1-C2-C4-C5 177°; 3.75

12
C[C@@H](F)CC#N conformer 1, 0.00 kJ/mol
C 0.634 1.198 0.394
C -0.065 -0.084 0.757
F -1.036 0.185 1.716
C -0.794 -0.737 -0.412
C 0.145 -1.182 -1.438
N 0.919 -1.517 -2.228
H 1.111 1.625 1.273
H -0.084 1.916 -0.001
H 1.396 1.009 -0.361
H 0.629 -0.798 1.202
H -1.493 -0.024 -0.849
H -1.362 -1.592 -0.052

12
C[C@@H](F)CC#N conformer 2, 3.75 kJ/mol
C -0.071 -1.604 -0.084
C -0.129 -0.167 -0.535
F -1.414 0.110 -0.980
C 0.190 0.803 0.593
C 0.210 2.193 0.140
N 0.240 3.287 -0.228
H 0.942 -1.865 0.218
H -0.371 -2.258 -0.898
H -0.743 -1.763 0.759
H 0.539 0.009 -1.379
H 1.164 0.561 1.016
H -0.557 0.694 1.378

-----

**Conformers of NC[C@@]12CCCNC[C@]1(S(N)(=O)=O)CCC[C@@H]2F, computed (isolated molecules, atoms numbered as in the SMILES, hydrogens last, from a machine-learned potential, ±0.004 eV)**

conformer	shape	energy above the lowest (eV)
1	H19-N1-C2-C3 -161°; N1-C2-C3-C4 -50°; C8-C9-S10-N11 70°; C9-S10-N11-H32 -57°; hydrogen bond N11-H···N7 2.13 Å; hydrogen bond N11-H···N1 1.97 Å	0.000
2	H19-N1-C2-C3 -85°; N1-C2-C3-C4 66°; C8-C9-S10-N11 -39°; C9-S10-N11-H32 -143°	0.124
3	H19-N1-C2-C3 162°; N1-C2-C3-C4 50°; C8-C9-S10-N11 -62°; C9-S10-N11-H32 -118°; hydrogen bond N7-H···O13 2.14 Å	0.134
4	H19-N1-C2-C3 -55°; N1-C2-C3-C4 47°; C8-C9-S10-N11 -62°; C9-S10-N11-H32 -119°; hydrogen bond N7-H···O12 2.15 Å	0.212
5	H19-N1-C2-C3 -53°; N1-C2-C3-C4 175°; C8-C9-S10-N11 49°; C9-S10-N11-H32 -152°; C2 on C3 equatorial; C4 on C3 axial; C8 on C9 equatorial; S10 on C9 axial; F18 on C17 equatorial; hydrogen bond N11-H···N1 1.92 Å	0.226

-----

Computed conformers (isolated molecules, atoms numbered as in the SMILES, hydrogens last, machine-learned potential, ±0.1 kcal/mol)

COC(=O)c1cc(C)ncc1NS(=O)(=O)[C@@H]1N[C@@H]2SCNC[C@H]2O1

conformer	shape	energy above the lowest (kcal/mol)
1	C1-O2-C3-O4 2°; O2-C3-C5-C6 2°; C10-C11-N12-S13 -29°; C11-N12-S13-O14 175°; N12-S13-C16-N17 60°; N17 on C18 equatorial; O24 on C23 equatorial; hydrogen bond N12-H···O4 1.86 Å	0.00
2	C1-O2-C3-O4 0°; O2-C3-C5-C6 26°; C10-C11-N12-S13 -57°; C11-N12-S13-O14 -166°; N12-S13-C16-N17 -37°; N17 on C18 equatorial; O24 on C23 equatorial; hydrogen bond N12-H···O4 1.93 Å	1.30
3	C1-O2-C3-O4 0°; O2-C3-C5-C6 27°; C10-C11-N12-S13 -57°; C11-N12-S13-O14 -166°; N12-S13-C16-N17 -38°; N17 on C18 equatorial; O24 on C23 equatorial; hydrogen bond N12-H···O4 1.94 Å	1.32
4	C1-O2-C3-O4 1°; O2-C3-C5-C6 -5°; C10-C11-N12-S13 45°; C11-N12-S13-O14 179°; N12-S13-C16-N17 55°; N17 on C18 equatorial; O24 on C23 equatorial; hydrogen bond N12-H···O4 1.88 Å	1.49
5	C1-O2-C3-O4 -2°; O2-C3-C5-C6 167°; C10-C11-N12-S13 73°; C11-N12-S13-O14 -174°; N12-S13-C16-N17 -61°; N17 on C18 equatorial; O24 on C23 equatorial	4.40

COC(=O)c1cc(C)ncc1NS(=O)(=O)[C@@H]1N[C@H]2SCNC[C@@H]2O1

conformer	shape	energy above the lowest (kcal/mol)
1	C1-O2-C3-O4 0°; O2-C3-C5-C6 -6°; C10-C11-N12-S13 35°; C11-N12-S13-O14 15°; N12-S13-C16-N17 -175°; N17 on C18 equatorial; O24 on C23 equatorial; hydrogen bond N12-H···O4 1.85 Å	0.00
2	C1-O2-C3-O4 -1°; O2-C3-C5-C6 6°; C10-C11-N12-S13 -58°; C11-N12-S13-O14 53°; N12-S13-C16-N17 -61°; N17 on C18 equatorial; O24 on C23 equatorial; hydrogen bond N12-H···O4 1.94 Å; hydrogen bond N17-H···O4 2.20 Å	1.10
____________

Monday, April 2, 2012

Yepp, this is how we ride

As, I promised earlier, this is the year I am going to put Dr J on a bike. But since he is only about a year old and he obviously can't ride by himself, I had to find him a bike seat.

There were two bike seats that immediately caught my attention, both of them from the same manufacturer - Yepp Mini and Yepp Maxi. The front-mounted Mini seemed like a better choice for a 1-year old over the rear-mounted Maxi. Here is why:

+ Better weight distribution. Rear wheel is not loaded that much and the rear rack is free for groceries (or a diaper bag).
+ Front-mounted seats allow my child to see more, not just my back.
+ I have more control over what my son does.
+ I can better protect my son by embracing him with my arms.
+ I can have a normal conversation with him during the ride.
+ He can't suddenly grab the handlebars and throw my balance off. This applies to Yepp, since it is mounted on the stem. Other front-mounted seats, such as WeeRide Kangaroo, are installed on a crossbar above the top tube, not the stem. This means that the seat does not rotate with the front wheel but it also means that child can grab the handlebars.

There are several drawbacks with front-mounted systems and Yepp Mini:
- Lower weight limit. Yepp Mini maximum load is 15kg (33lbs). Heavier babies have to travel in a rear-mounted seat.
- Can obstruct pedaling. A frequent problem with many front-mounted seats is that they require pedaling with legs spread out more to avoid hitting the seat with rider's knees. This could be really uncomfortable. Fortunately, it is not as bad as I thought it would be due to Mini's narrower profile.
- Yepp was designed in Holland and works well with Dutch bikes. This means it can be installed on quill stems but not on threadless type stems. Not an issue with my Schwinn but if you happen to own a mountain bike you are out of luck.
- As child grows, it may start obscuring your view and make riding uncomfortable.
- Riding uphill is difficult since it is not possible to stand on pedals.
- Requires a straight sitting position. Again, not a problem for me since this is how I sit on my Coffee but for more sporty bikes front-mounted seats may not be suitable at all.

In general, it looks like the front-mounted seats provide more fun and comfort for the child, while rear-mounted ones give it more to the parent.
Couple of days ago we took a few mile long ride to Wilson Farm in Lexington. Dr J loved the ride and apparently the only thing other that the views that was distracting him, was the brass bell on my handlebars. Yepp Mini proved to be a good product and we were both happy with it. 

However, then I started to think that Mini may not be the best choice in the long run. I realized that we will probably use it only this year as the next spring Dr J may be just too tall and heavy to ride in it. This made me replace it with the Maxi.

Maxi is a classic rear-mounted seat. With the weight limit of 22kg (48lbs) it allows transporting children up to 6 years old. This means it will last us longer. I really like how it mounts on the bike. Unlike many similar seats, it doesn't use the rear rack, but a clever frame-mounted bracket. The bracket attaches to the seat tube and gets positioned above the rear rack. When the seat is removed, the bracket stays so much forward that I can still easily use the rack. Installing the seat takes only a few seconds. Simply slide it into the bracket all way in. Removing it is equally easy but (just like in the Mini) requires pushing two separate buttons (a security feature). Both Mini and Maxi come with a key lock to prevent theft.
Yesterday, we decided to test the new seat and we took a family ride to Alewife. Our fridge was quite empty as usual, so our destination was the Whole Foods Market. Again, the seat worked well and as I expected, it is much more comfortable for the parent than the Mini. I didn't even feel that I had my son riding with me. And I could pedal normally without my knees hitting the seat in front of me. Everything went well... up to the last couple of hundred meters/feet from the house. Dr J got tired of all his morning activities and fell asleep. And then I realized the major flaw of most (all?) rear-mounted seats. Kids can't nap in them since they sit too upright and their heads have no support. I guess I would have to find (build?) a napping pad mounted to the seatpost - something similar to those at front-mounted seats. But yesterday I had no choice - I ended up carrying my son in one hand and pushing the heavy-loaded bike in the other.
The only last wish I would have is if I could get the Maxi in orange. But since I got a 20% discount on a black one, I can't complain.